____________
Crystal structures (calculated, ±0.05 eV per atom)

Ni17S18
Space group R-3m (No. 166), 105 atoms in the conventional cell
Cell: a = 10.228 Å, c = 15.851 Å
Ni ×6 at 0.6667 0.3333 0.5062; neighbours 6 S at 2.35 Å
Ni ×18 at 0.6667 0.0072 0.8333; neighbours 6 S at 2.33–2.40 Å
Ni ×6 at 0.6667 0.3333 0.6779; neighbours 6 S at 2.29–2.44 Å
Ni ×18 at 0.0088 0.6667 0.6667; neighbours 6 S at 2.33–2.40 Å
Ni ×3 at 0.3333 0.6667 0.6667; neighbours 6 S at 2.38 Å
S ×18 at 0.4423 0.8846 0.5789; neighbours 6 Ni at 2.35–2.40 Å
S ×18 at 0.7779 0.2221 0.5871; neighbours 6 Ni at 2.35–2.44 Å
S ×18 at 0.4400 0.2200 0.9192; neighbours 5 Ni at 2.29–2.33 Å
Volume 478.7 Å³ per formula unit, formation energy −15.34 eV per formula unit

CsAgNb4P2S20
Space group P2_1 (No. 4), 56 atoms in the conventional cell
Cell: a = 7.291 Å, b = 12.783 Å, c = 13.727 Å, β = 91.04 °
Cs ×2 at 0.4990 0.5278 0.7335; neighbours 14 S at 3.41–4.50 Å
Nb ×2 at 0.9258 0.5365 0.5002; neighbours 8 S at 2.49–2.60 Å, 1 Nb at 2.86 Å
Nb ×2 at 0.0722 0.4617 0.9996; neighbours 8 S at 2.48–2.60 Å, 1 Nb at 2.87 Å
Nb ×2 at 0.9355 0.8273 0.5033; neighbours 8 S at 2.48–2.62 Å, 1 Nb at 2.86 Å
Nb ×2 at 0.0683 0.1712 0.9969; neighbours 8 S at 2.48–2.62 Å, 1 Nb at 2.87 Å
Ag ×2 at 0.4982 0.5036 0.2454; neighbours 6 S at 2.45–3.22 Å
P ×2 at 0.6130 0.6883 0.3921; neighbours 4 S at 1.99–2.08 Å
P ×2 at 0.3876 0.3130 0.1069; neighbours 4 S at 2.00–2.08 Å
S ×2 at 0.4610 0.6925 0.2701; neighbours 1 P at 1.99 Å, 1 Ag at 2.45 Å, 1 Cs at 4.30 Å
S ×2 at 0.5390 0.3127 0.2298; neighbours 1 P at 2.00 Å, 1 Ag at 2.47 Å, 1 Cs at 3.69 Å
S ×2 at 0.8312 0.9723 0.6097; neighbours 1 S at 2.04 Å, 2 Nb at 2.49 Å, 1 Ag at 3.17 Å
S ×2 at 0.1722 0.0256 0.8909; neighbours 1 S at 2.04 Å, 2 Nb at 2.49 Å, 1 Ag at 3.08 Å
S ×2 at 0.1396 0.6785 0.5680; neighbours 1 S at 2.05 Å, 2 Nb at 2.56 Å, 1 Cs at 3.94 Å
S ×2 at 0.8623 0.3182 0.9317; neighbours 1 S at 2.05 Å, 2 Nb at 2.55 Å
S ×2 at 0.1835 0.8880 0.3949; neighbours 1 S at 2.03 Å, 2 Nb at 2.49–2.52 Å, 1 Cs at 3.44 Å
S ×2 at 0.8221 0.1101 0.1057; neighbours 1 S at 2.03 Å, 2 Nb at 2.48–2.51 Å, 1 Cs at 3.41 Å
S ×2 at 0.0868 0.9184 0.6446; neighbours 1 S at 2.04 Å, 2 Nb at 2.50 Å
S ×2 at 0.9173 0.0802 0.8555; neighbours 1 S at 2.04 Å, 2 Nb at 2.50 Å
S ×2 at 0.8940 0.6830 0.3695; neighbours 1 P at 2.08 Å, 2 Nb at 2.60 Å
S ×2 at 0.1072 0.3157 0.1307; neighbours 1 P at 2.08 Å, 2 Nb at 2.60–2.62 Å
S ×2 at 0.5757 0.5544 0.4721; neighbours 1 P at 2.05 Å, 1 Nb at 2.58 Å, 1 Ag at 3.22 Å, 1 Cs at 3.66 Å
S ×2 at 0.4229 0.4461 0.0262; neighbours 1 P at 2.05 Å, 1 Nb at 2.58 Å, 1 Ag at 3.14 Å, 1 Cs at 4.20 Å
S ×2 at 0.5846 0.8200 0.4744; neighbours 1 P at 2.04 Å, 1 Nb at 2.58 Å, 1 Cs at 3.94 Å
S ×2 at 0.4196 0.1801 0.0273; neighbours 1 P at 2.04 Å, 1 Nb at 2.59 Å, 1 Cs at 3.85 Å
S ×2 at 0.8850 0.6829 0.6292; neighbours 1 S at 2.05 Å, 2 Nb at 2.56–2.60 Å, 1 Cs at 3.75 Å
S ×2 at 0.1178 0.3162 0.8713; neighbours 1 S at 2.05 Å, 2 Nb at 2.56–2.59 Å, 1 Cs at 4.34 Å
S ×2 at 0.9303 0.9438 0.3585; neighbours 1 S at 2.03 Å, 2 Nb at 2.48 Å, 2 Cs at 3.52–4.50 Å
S ×2 at 0.0750 0.0530 0.1410; neighbours 1 S at 2.03 Å, 2 Nb at 2.48 Å, 1 Cs at 3.54 Å
Volume 639.6 Å³ per formula unit, formation energy −21.37 eV per formula unit

Ni3P4O16
Space group P2_1 (No. 4), 46 atoms in the conventional cell
Cell: a = 7.302 Å, b = 7.310 Å, c = 9.673 Å, β = 91.18 °
Ni ×2 at 0.7454 0.0019 0.1326; neighbours 6 O at 1.84–2.13 Å
Ni ×2 at 0.7684 0.0001 0.6244; neighbours 6 O at 1.84–1.98 Å
____________

How many lines above contain "Space"?

3